Once again I have pulled the core MusicBrainz tables into my local version of PostgreSQL, where I can start exploring all sorts of musical data – recordings, releases, places, artists, and much, much more. The database is large, totaling nearly 17 gigabytes of data across 171 tables, so there is no shortage of potential topics to explore.
One of the areas that intrigues me the most is an exploration of musical genres, created in MusicBrainz for contributors to categorize recordings. While the genres don’t currently tie in to individual recordings or releases in the database, I hope to use them with my own collection of music to create some potentially interesting visualizations. For now, let’s undertake an exploration of the raw data on genres, using the DBeaver database tool.
Our first table is simply named genre; let’s look at a screenshot of some of the data:

(simulation data from elsewhere)
<<<
## Relaxed crystal structures (computed, ±1.2 kcal/mol per atom)

YCo3Ga2
Space group P6/mmm (No. 191), 18 atoms in the conventional cell
Cell: a = 8.930 Å, c = 3.860 Å
Y ×1 at 0.0000 0.0000 0.0000
Y ×2 at 0.6667 0.3333 0.5000
Ga ×6 at 0.0000 0.6872 0.5000
Co ×3 at 0.0000 0.5000 0.0000
Co ×6 at 0.3671 0.1835 0.0000
Volume 88.9 Å³ per formula unit, formation energy -56 kcal/mol
Same arrangement of atoms: TmNi3Ga2, DyCo3Ga2, TbCo3Ga2, TbNi3Ga2

YCoGa5
Space group P4/mmm (No. 123), 7 atoms in the conventional cell
Cell: a = 4.181 Å, c = 6.780 Å
Y ×1 at 0.0000 0.0000 0.0000
Ga ×4 at 0.0000 0.5000 0.3106
Ga ×1 at 0.5000 0.5000 0.0000
Co ×1 at 0.0000 0.0000 0.5000
Volume 118.5 Å³ per formula unit, formation energy -84 kcal/mol
Same arrangement of atoms: PuCoGa5, YbCoGa5, GdRhIn5, YCoIn5

YbCoGa5
Space group P4/mmm (No. 123), 7 atoms in the conventional cell
Cell: a = 4.162 Å, c = 6.711 Å
Yb ×1 at 0.0000 0.0000 0.0000
Ga ×1 at 0.5000 0.5000 0.0000
Ga ×4 at 0.0000 0.5000 0.6926
Co ×1 at 0.0000 0.0000 0.5000
Volume 116.3 Å³ per formula unit, formation energy -73 kcal/mol
Same arrangement of atoms: YCoIn5, GdRhIn5, YbRhIn5, YRhIn5

ZrCoGa
Space group P-62m (No. 189), 9 atoms in the conventional cell
Cell: a = 7.002 Å, c = 3.269 Å
Zr ×3 at 0.3993 0.3993 0.0000
Ga ×3 at 0.7338 0.7338 0.5000
Co ×2 at 0.6667 0.3333 0.5000
Co ×1 at 0.0000 0.0000 0.0000
Volume 46.3 Å³ per formula unit, formation energy -42 kcal/mol

Zr2CoGa3
Space group Cm (No. 8), 12 atoms in the conventional cell
Cell: a = 9.756 Å, b = 4.149 Å, c = 6.493 Å, β = 131.03 °
Zr ×2 at 0.0400 0.5000 0.2905
Zr ×2 at 0.9544 0.5000 0.7046
Ga ×2 at 0.8512 0.0000 0.3297
Ga ×2 at 0.3237 0.5000 0.8667
Ga ×2 at 0.6638 0.5000 0.0990
Co ×2 at 0.1674 0.0000 0.7095
Volume 99.1 Å³ per formula unit, formation energy -84 kcal/mol

ZrCo2Ga
Space group Fm-3m (No. 225), 16 atoms in the conventional cell
Cell: a = 6.038 Å
Zr ×4 at 0.5000 0.0000 0.5000
Ga ×4 at 0.0000 0.0000 0.5000
Co ×8 at 0.2500 0.2500 0.2500
Volume 55.0 Å³ per formula unit, formation energy -47 kcal/mol
Same arrangement of atoms: PaTc2Sn, TmRu2Sn, PmAg2In, TmRh2Tl

Zr2Co3Ga
Space group P6_3/mmc (No. 194), 12 atoms in the conventional cell
Cell: a = 5.069 Å, c = 7.764 Å
Zr ×4 at 0.6667 0.3333 0.9388
Ga ×2 at 0.0000 0.0000 0.0000
Co ×6 at 0.1718 0.3435 0.7500
Volume 86.4 Å³ per formula unit, formation energy -66 kcal/mol
Same arrangement of atoms: Nb2Ni3Si, Ce2Mn3Al, Nb2Co3Si, Sc2Co3Si

GdCo2
Space group Fd-3m (No. 227), 24 atoms in the conventional cell, origin choice 2
Cell: a = 7.228 Å
Gd ×8 at 0.3750 0.8750 0.8750
Co ×16 at 0.0000 0.0000 0.0000
Volume 47.2 Å³ per formula unit, formation energy -11 kcal/mol
Same arrangement of atoms: SrPd2, LaCo2, UFe2, SmFe2


Relaxed crystal structures (computed, ±0.05 eV/atom)

### YLuIr2
Space group Fm-3m (No. 225), 16 atoms in the conventional cell
Cell: a = 6.722 Å
Y ×4 at 0.0000 0.5000 0.0000; neighbours 8 Ir at 2.91 Å, 6 Lu at 3.36 Å
Lu ×4 at 0.0000 0.0000 0.0000; neighbours 8 Ir at 2.91 Å, 6 Y at 3.36 Å
Ir ×8 at 0.7500 0.7500 0.7500; neighbours 4 Y at 2.91 Å, 4 Lu at 2.91 Å, 6 Ir at 3.36 Å
Volume 75.9 Å³ per formula unit, formation energy -0.834 eV/atom
Same arrangement of atoms: NbTc2Si, Mg2RhCd, LiSc2Rh, Hf2MnRh

---

### Mg7Ir3
Space group Im-3m (No. 229), 40 atoms in the conventional cell
Cell: a = 9.166 Å
Mg ×12 at 0.2500 0.0000 0.5000; neighbours 4 Ir at 2.66 Å, 4 Mg at 3.24 Å
Mg ×16 at 0.6553 0.6553 0.6553; neighbours 3 Ir at 2.70 Å, 4 Mg at 2.85–3.01 Å
>>>

Each genre has a unique id and gid value linked to a distinct genre name such as acid house, arena rock, or bebop. As you can tell, we’re going to a very specific level here, not simple classifications like pop, rock, or jazz. This should make it quite interesting (but not so easy!) when I start tagging my own music collection.
A second table is named genre_alias; here we find some examples where distinct names are rolled up to a single genre id to join to the genre table we just saw. For instance, have a look at some of the entries below:

Pasted in at this point: calculated results
/*
Crystal structure (calculated, from a machine-learned potential, ±0.03 eV per atom)

### Mg6NiAlO8
Space group P4/mmm (No. 123), 16 atoms in the conventional cell
Cell: a = 4.114 Å, c = 8.647 Å
Mg ×1; neighbours 6 O at 2.06–2.16 Å
Mg ×1; neighbours 6 O at 2.06–2.17 Å
Mg ×4; neighbours 6 O at 2.06–2.23 Å
Al ×1; neighbours 6 O at 1.79–2.06 Å
Ni ×1; neighbours 4 O at 2.06 Å
O ×2; neighbours 1 Al at 1.79 Å, 4 Mg at 2.10 Å
O ×2; neighbours 6 Mg at 2.06–2.17 Å
O ×2; neighbours 4 Mg at 2.06–2.23 Å, 2 Al at 2.06 Å
O ×2; neighbours 4 Mg at 2.06–2.10 Å, 2 Ni at 2.06 Å
Volume 146.4 Å³ per formula unit, formation energy -45.57 eV per formula unit

-----

# Crystal structures (computed, machine-learned potential, ±3 kJ/mol per atom)

K4PSe3O16
Space group P1 (No. 1), 24 atoms in the conventional cell
Cell: a = 7.512 Å, b = 7.613 Å, c = 7.714 Å, α = 118.27 °, β = 97.81 °, γ = 90.60 °
K ×1 at 0.3499 0.7904 0.2716; neighbours 9 O at 2.74–3.29 Å
K ×1 at 0.6486 0.2067 0.7182; neighbours 9 O at 2.74–3.09 Å
K ×1 at 0.9449 0.7186 0.7391; neighbours 10 O at 2.75–3.28 Å
K ×1 at 0.0653 0.2835 0.2652; neighbours 10 O at 2.75–3.39 Å
P ×1 at 0.4447 0.7234 0.7577; neighbours 4 O at 1.52 Å
Se ×1 at 0.8736 0.7752 0.2381; neighbours 4 O at 1.60–1.69 Å
Se ×1 at 0.1282 0.2156 0.7548; neighbours 4 O at 1.60–1.69 Å
Se ×1 at 0.5340 0.2858 0.2540; neighbours 4 O at 1.61–1.68 Å
O ×1 at 0.5697 0.8293 0.6888; neighbours 1 P at 1.53 Å, 3 K at 2.82–3.29 Å
O ×1 at 0.4364 0.1771 0.3555; neighbours 1 Se at 1.61 Å, 3 K at 2.75–2.99 Å
O ×1 at 0.5906 0.6081 0.8071; neighbours 1 P at 1.53 Å, 2 K at 2.85–2.97 Å
O ×1 at 0.3936 0.3949 0.1669; neighbours 1 Se at 1.61 Å, 2 K at 2.76–2.91 Å
O ×1 at 0.8123 0.5332 0.0712; neighbours 1 Se at 1.69 Å, 2 K at 2.78–3.39 Å
O ×1 at 0.1925 0.4610 0.9059; neighbours 1 Se at 1.69 Å, 2 K at 2.82–3.28 Å
O ×1 at 0.7133 0.8928 0.3499; neighbours 1 Se at 1.60 Å, 2 K at 2.74–2.83 Å
O ×1 at 0.2882 0.0888 0.6508; neighbours 1 Se at 1.60 Å, 2 K at 2.74–2.83 Å
O ×1 at 0.2793 0.6026 0.6069; neighbours 1 P at 1.52 Å, 2 K at 2.83–2.85 Å
O ×1 at 0.7208 0.4275 0.3969; neighbours 1 Se at 1.66 Å, 2 K at 2.81–2.94 Å
O ×1 at 0.9860 0.8856 0.1478; neighbours 1 Se at 1.61 Å, 3 K at 2.75–2.98 Å
O ×1 at 0.0122 0.1183 0.8543; neighbours 1 Se at 1.61 Å, 3 K at 2.75–2.99 Å
O ×1 at 0.3424 0.8521 0.9276; neighbours 1 P at 1.53 Å, 2 K at 2.90–3.07 Å
O ×1 at 0.6687 0.1484 0.0899; neighbours 1 Se at 1.68 Å, 2 K at 3.05–3.09 Å
O ×1 at 0.0129 0.6952 0.3677; neighbours 1 Se at 1.66 Å, 3 K at 2.89–2.91 Å
O ×1 at 0.9918 0.2860 0.6142; neighbours 1 Se at 1.67 Å, 3 K at 2.81–3.00 Å
Volume 383.6 Å³ per formula unit, formation energy -2630 kJ/mol

MgFe6O10F2
Space group Pm (No. 6), 19 atoms in the conventional cell
Cell: a = 6.581 Å, b = 2.887 Å, c = 10.964 Å, β = 105.54 °
Mg ×1 at 0.3298 0.5000 0.1679; neighbours 1 F at 1.92 Å, 5 O at 1.99–2.10 Å
Fe ×1 at 0.9698 0.0000 0.9607; neighbours 4 O at 1.86–2.23 Å, 2 F at 2.09 Å
Fe ×1 at 0.4940 0.5000 0.9594; neighbours 5 O at 1.84–2.10 Å
Fe ×1 at 0.3219 0.0000 0.6666; neighbours 5 O at 1.91 Å, 1 F at 2.11 Å
Fe ×1 at 0.1730 0.5000 0.3788; neighbours 5 O at 1.83–2.05 Å
Fe ×1 at 0.8570 0.5000 0.6653; neighbours 4 O at 1.86–2.09 Å, 2 F at 2.03 Å
Fe ×1 at 0.6889 0.0000 0.3599; neighbours 6 O at 1.88–2.28 Å
O ×1 at 0.6869 0.0000 0.9771; neighbours 3 Fe at 1.90–1.92 Å
O ×1 at 0.3202 0.0000 0.0286; neighbours 2 Mg at 2.09 Å, 3 Fe at 2.10–2.23 Å
O ×1 at 0.3764 0.5000 0.7871; neighbours 3 Fe at 1.84–1.92 Å
*/
(end of the data)

We see multiple rows pointing to a single genre id (the genre column), largely based on alternative spellings or differing punctuation. The last three rows display one such case – alternative rap, alternative hip-hop, and alternative hiphop all have a genre value of 10; in the genre table this classifies all three as alternative hip hop. In other words, these entries are three possible variations on the original alternative hip hop genre; they all represent the same musical genre. In a sense, this is some data cleansing that I won’t need to perform.
A third table is named l_genre_genre; it ties together sub-genres with a higher level ‘umbrella’ genre. Using the alternative hip hop example from above, let’s dive into this table, where we can see the 10 value in the entity1field:

Note the 199 value in the entity0 column; if we refer back to the genre table, here’s what we see:

What follows is a data listing that someone left in the page.
'''
Polymorphs of LiTi4O6 (computed, from a machine-learned potential, ±1.7 kcal/mol)

1) Pm, 112.3 Å³ per formula unit, relative energy 1.2 kcal/mol; a = 5.214 Å, b = 2.961 Å, c = 7.503 Å, β = 104.2 °
   Li: 3 O at 1.84–1.96 Å
   Ti: 6 O at 1.98–2.14 Å, 1 Ti at 2.54 Å
   O: 3 to 5 Ti at 1.98–2.14 Å, 0 to 2 Li at 1.84–1.96 Å
2) Pm, 112.0 Å³ per formula unit, relative energy 0.0 kcal/mol; a = 5.102 Å, b = 2.914 Å, c = 7.923 Å, β = 108.0 °
   Li: 4 O at 1.83–2.45 Å
   Ti: 6 O at 1.96–2.25 Å, 1 to 3 Ti at 2.63–2.72 Å
   O: 3 to 5 Ti at 1.96–2.25 Å, 0 to 2 Li at 1.83–2.45 Å
'''

The 199 id value corresponds to hip hop, which contains the alternative hip hop genre, as well as any other sub-genres related to hip hop. So entity0represents the higher level grouping, with entity1 representing the next level down (a sub-genre). In terms of classifying music, we can now use two levels, which may prove useful when it comes to building visualizations.
Is there anything we can visualize at this early stage? How about a very simple sunburst chart? These will become far more interesting when I can tag my own collection with genre info, but for now, here’s a conceptual look using Flourish. You can use the filter or click on a genre to focus the display.
I hope you can see the potential here; ultimately each genre and sub-genre will be sized based on the number of albums (vinyl & CD) in a collection. This will provide a quick visual indication for where someone’s musical preferences lie. There may even be the possibility to take it down to the single recording level, but we’ll have to test that idea.
That’s it for now; looking forward to doing some more fun stuff with the MusicBrainz data. Thanks for reading!